Microservices and What You Need to Know About Their Security

Microservices and What You Need to Know About Their Security

In the past, building an application meant just that: a single, monolithic application built by a single team. When the application was updated, any change required a full code update, rebuild, and redeployment. Teams needed to retest and redeploy the entire application. That meant software engineers spent a lot of time making sure the application continued to operate instead of focusing on added value.

The need for more agility – faster time to market, better developer productivity, and integration with operations – drove teams to look for a different approach that broke a monolithic application into discrete components. In this blog, we will forego the history of component development with 3-tier and n-tier applications.  Rather, we will fast forward to current software development practices with microservices.


A microservices architecture focuses on building small, well-defined, and targeted services that can be reused across multiple applications. Each microservice has a well-defined interface (API) and limited scope. This allows them to be built, deployed, and maintained independently of other services or software features. Microservices can be written in different programming languages and use different data stores, making rapid updates and deployment easier.

An application built using this architecture can include multiple services (sometimes hundreds) of services, each with multiple instances. To deal with the complexity of service-to-service communication, applications often use a service mesh. A service mesh is a dedicated infrastructure layer in the application. It operates as a proxy for each microservice and abstracts the logic governing service-to-service communication from individual service layers. A service mesh can also provide authentication, authorization, and secure communication services between each microservice.

The benefits of microservices

  • Scalability – Microservices are independently deployable services that communicate with each other. As parts of an application experience high demand, individual components can be scaled separately rather than scaling the entire application.
  • Maps to DevOps software development practices –  Microservice delivers a single complete software capability. This means each microservice can be developed without dependencies on other teams, leading to more rapid release cycles.

  • Independence in technology – Since each microservice is separate, development teams are free to choose the best technology stack for the service being constructed.

The article is interrupted here by calculated results:
____________
Calculated reaction thermochemistry (gas phase, 298.15 K, from a machine-learned potential, ±3 kJ/mol)

{"reaction": "CC(C)C1CC(=O)N1 + methane, C → ethane, CC + CCC1CC(=O)N1", "type": "exchange of groups with methane", "heat_of_reaction_kj_per_mol": 19.8, "gibbs_energy_of_reaction_kj_per_mol": 15.0}
{"reaction": "CC(C)C1CC(=O)N1 + chlorine, ClCl → CC(C)C1(Cl)CC(=O)N1 + hydrogen chloride, Cl", "type": "chlorination of a saturated carbon", "heat_of_reaction_kj_per_mol": -135.4, "gibbs_energy_of_reaction_kj_per_mol": -131.5}
{"reaction": "CC1C(=O)NC1C(N)=O + chlorine, ClCl → CC1(Cl)C(=O)NC1C(N)=O + hydrogen chloride, Cl", "type": "chlorination of a saturated carbon", "heat_of_reaction_kj_per_mol": -116.0, "gibbs_energy_of_reaction_kj_per_mol": -111.5}
{"reaction": "CC1C(=O)NC1C(N)=O + chlorine, ClCl → NC(=O)C1NC(=O)C1CCl + hydrogen chloride, Cl", "type": "chlorination of a saturated carbon", "heat_of_reaction_kj_per_mol": -116.3, "gibbs_energy_of_reaction_kj_per_mol": -114.1}
____________

  • Loose coupling – There are limited dependencies between any two microservices. Instead, each microservice contains all the logic required for the purpose of the microservice and all interactions with others are solely through well-defined APIs.

  • Reusability – Because microservice are self-contained they can be used across multiple applications and  business processes

  • Fault tolerance – A single service breakdown does not cripple the entire system.

Security challenges when threat modeling microservices

While adopting a microservices architecture can accelerate development and simplify maintenance and deployment, each microservice can present new security concerns.

Heterogenous technical stack – An application using a microservices architecture may consist of hundreds of individual microservices written in several languages. Each programming language and framework presents different inherent weaknesses and risks. The resulting complexity can make it difficult to ensure that threat modeling teams conduct a thorough exercise.

Increased attack surface – A monolithic application often has few entry points. In a microservices architecture, each microservice and API represents a new attack surface. As the number of services increases, so does the application’s attack surface.

Managing microservice credentials – With hundreds of individual microservices, ensuring proper authentication and authorization between them can be difficult.

Residual risk – Vulnerabilities may still exist after threat modeling is performed. For example, development teams may borrow insecure code from sources like Stack Overflow which may not be caught by threat modeling. In line with defense-in-depth principles, developers must remain diligent to create secure code.

Security expertise – When there is pressure to release rapidly, developers may feel additional pressure to make security decisions for which they are not qualified.

Pasted in at this point: a data listing
<<<
**Conformers (computed, isolated molecules, atoms numbered as in the SMILES, hydrogens last, machine-learned potential, ±0.004 eV)**

CC(C)/C=C/[C@@H]1C[C@H]1CO

conformer	shape	energy above the lowest (eV)
1	C1-C2-C4-C5 118°; C4-C5-C6-C7 95°; C7-C8-C9-O10 153°; C8-C9-O10-H26 -50°	0.000
2	C1-C2-C4-C5 120°; C4-C5-C6-C7 -20°; C7-C8-C9-O10 152°; C8-C9-O10-H26 -51°	0.003
3	C1-C2-C4-C5 120°; C4-C5-C6-C7 -22°; C7-C8-C9-O10 -83°; C8-C9-O10-H26 50°	0.005
4	C1-C2-C4-C5 117°; C4-C5-C6-C7 92°; C7-C8-C9-O10 -83°; C8-C9-O10-H26 50°	0.010
5	C1-C2-C4-C5 120°; C4-C5-C6-C7 34°; C7-C8-C9-O10 -76°; C8-C9-O10-H26 -59°	0.076

CC(C)/C=C\[C@@H]1C[C@H]1CO

conformer	shape	energy above the lowest (eV)
1	C1-C2-C4-C5 134°; C4-C5-C6-C7 -147°; C7-C8-C9-O10 152°; C8-C9-O10-H26 -49°	0.000
2	C1-C2-C4-C5 123°; C4-C5-C6-C7 146°; C7-C8-C9-O10 -83°; C8-C9-O10-H26 50°	0.069
3	C1-C2-C4-C5 127°; C4-C5-C6-C7 155°; C7-C8-C9-O10 145°; C8-C9-O10-H26 58°	0.077
4	C1-C2-C4-C5 117°; C4-C5-C6-C7 -75°; C7-C8-C9-O10 -84°; C8-C9-O10-H26 51°	0.078
5	C1-C2-C4-C5 124°; C4-C5-C6-C7 148°; C7-C8-C9-O10 -77°; C8-C9-O10-H26 -57°	0.111

CC(C)/C=C/[C@@H]1C[C@H]1Cc1ccccc1

conformer	shape	energy above the lowest (eV)
1	C1-C2-C4-C5 117°; C4-C5-C6-C7 -148°; C7-C8-C9-C10 153°; C8-C9-C10-C11 83°	0.000
2	C1-C2-C4-C5 121°; C4-C5-C6-C7 -143°; C7-C8-C9-C10 159°; C8-C9-C10-C11 97°	0.001
3	C1-C2-C4-C5 2°; C4-C5-C6-C7 -146°; C7-C8-C9-C10 -84°; C8-C9-C10-C11 96°	0.017
4	C1-C2-C4-C5 -118°; C4-C5-C6-C7 99°; C7-C8-C9-C10 162°; C8-C9-C10-C11 132°	0.033
5	C1-C2-C4-C5 119°; C4-C5-C6-C7 102°; C7-C8-C9-C10 155°; C8-C9-C10-C11 -91°	0.035

CC(C)/C=C\[C@@H]1C[C@@H]1Cc1ccccc1

conformer	shape	energy above the lowest (eV)
1	C1-C2-C4-C5 -116°; C4-C5-C6-C7 -175°; C7-C8-C9-C10 -149°; C8-C9-C10-C11 -54°	0.000
2	C1-C2-C4-C5 121°; C4-C5-C6-C7 -169°; C7-C8-C9-C10 -155°; C8-C9-C10-C11 112°	0.002
3	C1-C2-C4-C5 -133°; C4-C5-C6-C7 -168°; C7-C8-C9-C10 -161°; C8-C9-C10-C11 95°	0.005
4	C1-C2-C4-C5 -106°; C4-C5-C6-C7 -151°; C7-C8-C9-C10 93°; C8-C9-C10-C11 99°	0.045
5	C1-C2-C4-C5 116°; C4-C5-C6-C7 -49°; C7-C8-C9-C10 -160°; C8-C9-C10-C11 -68°	0.072
>>>
-- end --

Best practices

  • Defense in depth – Since each service has its own API and attack surface, security controls must be considered for each.
  • Adopt a security culture – Each microservice team must take responsibility for the security of its software. Making security champions part of each team can help extend scarce security resources.
  • Use dependency tracking – Open source components make up a majority of the average application. Thousands of new vulnerabilities are disclosed in these components each year. Keep track of the dependencies and map them to reliable vulnerability sources.
  • Default to encryption – Encrypting data at rest is obvious. Teams should also encrypt data in transit between users and systems to prevent attackers from intercepting or monitoring plaintext data transmissions.
  • Issue and expire credentials quickly – Avoid long-running trusted connections and apply it to every interaction with a system.
  • Abstract away complexity – Breaking the function of each service as small as possible and communicating through APIs make the task of each development team simpler.
  • Service independence – A microservices architecture is designed for independence. Allow each team to update their service independently of other teams.
  • Decouple security policies – Decouple code from security policies by placing security policies at the front-end service proxy.

Microservices and What You Need to Know About Their Security

(a table of results from elsewhere)
<<<
Conformers of C[C@@H](C[C@@H]1CO1)OC(=O)CCCO, computed (gas phase, atoms numbered as in the SMILES, hydrogens last, ±0.4 kJ/mol)

conformer: shape | relative energy (kJ/mol)
1: C1-C2-C3-C4 -71°; C2-C3-C4-C5 149°; C1-C2-O7-C8 156°; C2-O7-C8-O9 -3°; O7-C8-C10-C11 -169°; hydrogen bond O13-H···O9 2.14 Å | 0.00
2: C1-C2-C3-C4 -69°; C2-C3-C4-C5 150°; C1-C2-O7-C8 156°; C2-O7-C8-O9 2°; O7-C8-C10-C11 102°; hydrogen bond O13-H···O9 1.96 Å | 3.31
3: C1-C2-C3-C4 66°; C2-C3-C4-C5 142°; C1-C2-O7-C8 168°; C2-O7-C8-O9 -13°; O7-C8-C10-C11 -180°; hydrogen bond O13-H···O9 1.97 Å | 4.31
4: C1-C2-C3-C4 -69°; C2-C3-C4-C5 150°; C1-C2-O7-C8 157°; C2-O7-C8-O9 0°; O7-C8-C10-C11 176° | 6.93
5: C1-C2-C3-C4 57°; C2-C3-C4-C5 -99°; C1-C2-O7-C8 152°; C2-O7-C8-O9 0°; O7-C8-C10-C11 -173°; hydrogen bond O13-H···O9 1.89 Å | 8.36


Calculated positions (Å), a relaxed molecule. Atoms in the order of the SMILES, hydrogens last

atom x y z
C1 0.244 -1.528 3.352
O2 -0.537 -0.993 2.276
C3 0.085 -0.053 1.553
O4 1.209 0.322 1.763
C5 -0.826 0.482 0.475
C6 -0.069 1.291 -0.536
C7 -0.204 1.132 -1.824
C8 -0.302 0.928 -3.119
C9 0.595 -0.033 -3.785
O10 0.549 -0.275 -4.969
H11 1.147 -1.993 2.966
H12 -0.390 -2.262 3.834
H13 0.518 -0.739 4.047
H14 -1.361 -0.343 0.010
H15 -1.574 1.103 0.975
H16 0.620 2.040 -0.164
H17 -1.028 1.446 -3.732
H18 1.325 -0.527 -3.123

Bonds of each atom but hydrogen, with their lengths:
C1: O2 1.433, H11 1.087, H12 1.083, H13 1.087
O2: C1 1.433, C3 1.339
C3: O2 1.339, O4 1.203, C5 1.509
O4: C3 1.203
C5: C3 1.509, C6 1.500, H14 1.088, H15 1.093
C6: C5 1.500, C7 1.305, H16 1.084
C7: C6 1.305, C8 1.315
C8: C7 1.315, C9 1.474, H17 1.082
C9: C8 1.474, O10 1.209, H18 1.102
O10: C9 1.209

Double bonds: C3=O4, C6=C7, C7=C8, C9=O10

SMILES: COC(=O)CC=C=CC=O
>>>
-- end --

Making microservices threat modeling scale

Traditional threat modeling is a manual process. Senior security, development, and compliance resources map out the application and threats over the course of days, then decide what mitigation controls are needed in the design and execution of the application. The time and expense of traditional threat modeling limits its use to an organization’s most critical applications. Updating a threat model in a rapidly changing DevSecOps environment is impractical.

Automated threat modeling is a scalable, consistent, and auditable alternative. This starts by generating a list of threats based on the technical stack of each microservice, including its programming language, frameworks, and compliance requirements. Once the threats are identified they are translated into consistent, company-approved mitigation controls, including code samples and test plans, then assigned directly to development, security, and operations personnel through their existing tools (e.g., Jira, Archer).

Validation of all controls is automated through integrations with Automated Security Testing tools, including static analysis, dynamic analysis, and source composition analysis. This allows teams to have near real-time traceability of which have been implemented and which remain open.

All information on threats, risks, weaknesses, and controls is maintained in an updatable knowledge base. As regulatory standards, security policies, and mitigation strategies evolve, updates can be made once and propagated to each project.

Final thoughts

Microservices provide much-needed agility to support a business’ goal, allowing improved agility, faster time to market, and a truly distributed development environment. To be successful, security must be part of every project from the beginning.

A threat modeling platform that integrates with development, security, and operations eases the security burden on those teams. Instead of depending on the skills, opinions, and experience of individual threat modeling teams, automated threat modeling provides a centralized, consistent, scalable, and auditable method to identify and mitigate risk. This requires a knowledge base that covers multiple languages, deployment environments, best practices, and regulatory standards.

You do not need a dedicated security team to start a threat modeling program. SD Elements identifies threats in software based on a short survey describing the application’s technical stack and deployment environment. It translates these into actionable controls, complete with sample code and test plans, and assigns them to development, security, and operations personnel through the tools they already use. SD Elements integrates with application security testing tools to provide near real-time reporting on the application’s security profile.

Want to learn more? You can book a demo with our team here.